The polls will open on Tuesday, November 6 at 7 a.m. and close at 7 p.m for the 2018 General Election. You will have the chance to vote for candidates in the U.S. Senate, House of Representatives, judicial seats and other races.
“Governance begins at the ballot box. The most important way to have a voice in your community is to go vote on Election Day,” Secretary of State Delbert Hosemann said. “We hope all eligible voters will take a few minutes to visit their polling place on November 6. The only way for your vote not to count is if you do not cast it.”
'''
Crystal structure (calculated, machine-learned potential, ±1.2 kcal/mol per atom)

### YbH3O3
Space group P6_3/m (No. 176), 14 atoms in the conventional cell
Cell: a = 6.206 Å, c = 3.455 Å
Yb ×2 at 0.6667 0.3333 0.7500; neighbours 9 O at 2.36–2.43 Å
H ×6 at 0.7225 0.8630 0.7500; neighbours 1 O at 0.96 Å
O ×6 at 0.6021 0.6884 0.7500; neighbours 1 H at 0.96 Å, 3 Yb at 2.36–2.43 Å
Volume 57.6 Å³ per formula unit, formation energy -334 kcal/mol
Same arrangement of atoms: GdH3O3, LuH3O3, SmH3O3, DyH3O3

* * *

## Lowest-energy products of mixtures of solids, 0 K (calculated, from a machine-learned potential)

PCl5 + 5 K → P + 5 KCl   -1747 ± 20 kJ/mol
Dy2Se3 + 3 Ba → 2 Dy + 3 BaSe   -339 ± 30 kJ/mol
Np2S5 + 5 Ba → 2 Np + 5 BaS   -1314 ± 100 kJ/mol
Ta3N5 + NH3: no products of lower energy found
La2S3 + SnS2 → La2SnS5   -30 ± 18 kJ/mol
3 RuO2 + 4 Al → 3 Ru + 2 Al2O3   -2439 ± 20 kJ/mol
2 RuCl3 + 3 Sr → 2 Ru + 3 SrCl2   -1999 ± 20 kJ/mol
PtO2 + Ir → Pt + IrO2   -84 ± 8 kJ/mol
5 ErF3 + 6 K → 2 Er + 3 K2ErF5   -153 ± 50 kJ/mol
MgS + ZnS: no products of lower energy found


PCl3 + 3 Tl ⟶ P + 3 TlCl   -288 ± 13 kJ/mol
3 NiI2 + 2 Dy ⟶ 3 Ni + 2 DyI3   -874 ± 20 kJ/mol
Li2Se + Sr ⟶ 2 Li + SrSe   -39 ± 15 kJ/mol
NiI2 + MgI2: no products of lower energy found
PrCl3 + Ac ⟶ Pr + AcCl3   -68 ± 10 kJ/mol
Eu2S3 + Pt ⟶ 2 EuS + PtS   -65 ± 20 kJ/mol
10 GaCl3 + 10 Cr ⟶ 9 CrCl2 + 6 GaCl2 + CrGa4   -649 ± 80 kJ/mol
PrN + GaN: no products of lower energy found
BF3 + PdF4: no products of lower energy found
Pm2O3 + Sm: no products of lower energy found
'''
(end of the data)
In last years primary turnout was low at only 13.4%, just above 245k voters statewide. However numbers show that registered voters have shot up over three times more since 2014. Typically absentee ballots submitted amount to 4 to 5 percent of voters turning out at the poll. As of 10:45 a.m. Wednesday a total of 50,571 absentee ballot were sent out and 39,616 have been returned to the Circuit Clerks.
“We are seeing some dramatic increases in voter registration in Mississippi this year,” said Secretary Hosemann. “Last time, 2014 we had 10,271 and this year we are almost three times that much at 31,335.”
On election day there will be 1,771 polling places available with over 7,000 voting machines. There are an estimated 10,000 trained poll workers for that day and the Secretary of State’s office and Attorney General’s office are partnering to have trained observers in Mississippi counties.
In Mississippi seven counties are still using paper ballots while the others use machine calculators that are not hooked up to the internet.
“Our clerks and election commissioners, this is not their first rodeo,” said Hosemann. “At this point in time we are going through machine tests throughout Mississippi.” All checks will be finished before next Tuesday to ensure they are ready for the new voters. He says he expects to have a record turnout for a mid-year election.
=====
## Crystal structure (calculated, ±3 kJ/mol per atom)

### Na2RhAuF6
Space group C2/m (No. 12), 20 atoms in the conventional cell
Cell: a = 6.858 Å, b = 8.718 Å, c = 5.427 Å, β = 117.13 °
Na ×4 at 0.5000 0.7233 0.0000; neighbours 6 F at 2.21–2.43 Å
Rh ×2 at 0.0000 0.0000 0.5000; neighbours 6 F at 1.96–1.99 Å
Au ×2 at 0.5000 0.0000 0.5000; neighbours 2 F at 2.02 Å
F ×8 at 0.1848 0.1587 0.7547; neighbours 1 Rh at 1.96 Å, 2 Na at 2.21–2.29 Å
F ×4 at 0.8306 0.0000 0.7157; neighbours 1 Rh at 1.99 Å, 1 Au at 2.02 Å, 2 Na at 2.43 Å
Volume 144.4 Å³ per formula unit, formation energy -1877 kJ/mol
=====
“The candidates and issues drive an election. I’ve always thought campaigns are decided around the kitchen table,” said Hosemann. “And I think they are.”
If you are planning to vote absentee here are a few things you need to know:
- Absentee Voting Deadline: The in-person deadline is Saturday November 3, 2018 at your Circuit Clerk’s office. They will be open from 8 a.m. to 12 p.m. Absentee ballots returned by mail must be RECEIVED by the Circuit Clerk no later than 5 p.m. on Monday November 5, 2018. The deadline for UOCAVA voters including service members deployed outside their country of residence is 7 p.m. on Election Day.
When you head to the polls make sure you bring a government issued form of identification, no photos inside the polling booth, but you can take as many photos and videos you want outside. If you’re unsure of your polling location visit the Polling Place Locator.
Unrelated to the text above, numbers from a calculation:
+++
## Relaxed crystal structures (calculated, ±0.7 kcal/mol per atom)

Li2CuPO4
Space group P2_1 (No. 4), 16 atoms in the conventional cell
Cell: a = 5.357 Å, b = 4.945 Å, c = 6.100 Å, β = 91.31 °
Li ×2 at 0.6695 0.0042 0.4972; neighbours 4 O at 1.92–1.98 Å
Li ×2 at 0.8469 0.5036 0.2513; neighbours 4 O at 1.94–2.05 Å
Cu ×2 at 0.3506 0.4947 0.9964; neighbours 4 O at 2.02–2.12 Å
P ×2 at 0.1663 0.0087 0.2597; neighbours 4 O at 1.54 Å
O ×2 at 0.3167 0.9017 0.4596; neighbours 1 P at 1.54 Å, 3 Li at 1.96–2.05 Å
O ×2 at 0.8974 0.9000 0.2664; neighbours 1 P at 1.54 Å, 2 Li at 1.95–1.98 Å, 1 Cu at 2.11 Å
O ×2 at 0.1664 0.3198 0.2620; neighbours 1 P at 1.54 Å, 2 Li at 1.92 Å, 1 Cu at 2.10 Å
O ×2 at 0.2845 0.9127 0.0437; neighbours 1 P at 1.55 Å, 1 Li at 1.97 Å, 2 Cu at 2.02–2.12 Å
Volume 80.8 Å³ per formula unit, formation energy -418 kcal/mol

LiCuP3O9
Space group P2_12_12_1 (No. 19), 56 atoms in the conventional cell
Cell: a = 8.198 Å, b = 8.306 Å, c = 9.013 Å
Li ×4 at 0.1587 0.1187 0.8865; neighbours 6 O at 1.98–2.37 Å
Cu ×4 at 0.1317 0.8560 0.6546; neighbours 6 O at 1.95–2.39 Å
P ×4 at 0.0311 0.3188 0.1871; neighbours 4 O at 1.47–1.60 Å
P ×4 at 0.1775 0.4824 0.6922; neighbours 4 O at 1.49–1.59 Å
P ×4 at 0.2044 0.8108 0.0684; neighbours 4 O at 1.47–1.60 Å
O ×4 at 0.0407 0.7671 0.1572; neighbours 2 P at 1.58–1.60 Å
O ×4 at 0.0842 0.6224 0.6336; neighbours 1 P at 1.49 Å, 1 Cu at 1.99 Å, 1 Li at 2.00 Å
O ×4 at 0.1013 0.8776 0.4095; neighbours 1 P at 1.47 Å, 1 Li at 1.98 Å, 1 Cu at 2.23 Å
O ×4 at 0.1055 0.3889 0.8175; neighbours 1 P at 1.49 Å, 1 Cu at 1.98 Å, 1 Li at 2.37 Å
O ×4 at 0.1364 0.1875 0.1255; neighbours 1 P at 1.50 Å, 1 Cu at 1.95 Å, 1 Li at 2.24 Å
O ×4 at 0.1470 0.4613 0.2427; neighbours 2 P at 1.58–1.60 Å
O ×4 at 0.1610 0.8669 0.9186; neighbours 1 P at 1.47 Å, 1 Li at 2.11 Å, 1 Cu at 2.39 Å
O ×4 at 0.1867 0.0881 0.6637; neighbours 1 P at 1.50 Å, 1 Cu at 1.98 Å, 1 Li at 2.04 Å
O ×4 at 0.2170 0.3652 0.5574; neighbours 2 P at 1.59 Å
Volume 153.4 Å³ per formula unit, formation energy -741 kcal/mol

Li3Cu3P2O8
Space group P1 (No. 1), 16 atoms in the conventional cell
Cell: a = 4.996 Å, b = 5.329 Å, c = 6.212 Å, α = 88.08 °, β = 88.76 °, γ = 88.93 °
Li ×1 at 0.5016 0.1569 0.9979; neighbours 4 O at 1.96–2.11 Å
Li ×1 at 0.9985 0.3305 0.2486; neighbours 4 O at 1.91–1.98 Å
Li ×1 at 0.5030 0.6730 0.2499; neighbours 4 O at 1.93–1.99 Å
Cu ×1 at 0.0070 0.7949 0.5143; neighbours 4 O at 2.01–2.27 Å
Cu ×1 at 0.5530 0.6524 0.7438; neighbours 4 O at 2.02–2.18 Å
Cu ×1 at 0.9886 0.3637 0.7381; neighbours 4 O at 2.05–2.24 Å
P ×1 at 0.0074 0.8391 0.0145; neighbours 4 O at 1.53–1.55 Å
P ×1 at 0.4915 0.1717 0.4869; neighbours 4 O at 1.54–1.55 Å
O ×1 at 0.1076 0.1092 0.0163; neighbours 1 P at 1.53 Å, 2 Li at 1.96–1.99 Å, 1 Cu at 2.24 Å
O ×1 at 0.6996 0.8354 0.0092; neighbours 1 P at 1.54 Å, 2 Li at 1.96 Å, 1 Cu at 2.10 Å
O ×1 at 0.1082 0.6848 0.2122; neighbours 1 P at 1.54 Å, 2 Li at 1.98 Å, 1 Cu at 2.04 Å
O ×1 at 0.6043 0.3204 0.2896; neighbours 1 P at 1.54 Å, 3 Li at 1.95–2.11 Å
O ×1 at 0.1842 0.1841 0.4878; neighbours 1 P at 1.54 Å, 1 Li at 1.91 Å, 2 Cu at 2.07–2.27 Å
O ×1 at 0.5883 0.8966 0.4760; neighbours 1 P at 1.54 Å, 1 Li at 1.93 Å, 2 Cu at 2.08–2.17 Å
O ×1 at 0.5873 0.2790 0.7008; neighbours 1 P at 1.55 Å, 1 Li at 1.98 Å, 2 Cu at 2.02–2.08 Å
O ×1 at 0.1273 0.7083 0.8143; neighbours 1 P at 1.55 Å, 3 Cu at 2.01–2.18 Å
Volume 165.3 Å³ per formula unit, formation energy -756 kcal/mol

LiCuPO4
Space group P6_5 (No. 170), 168 atoms in the conventional cell
+++
The text goes on here.
For more information about State election laws or Election Day information, visit Y’all Vote, www.yallvote.sos.ms.gov, or call the Elections Division Hotline at (601) 576-2550 or 1-800-829-6786.